# Given
____________
# Relaxed crystal structures (computed, machine-learned potential, ±5 kJ/mol per atom)

LiMnSiO4
Space group P2_12_12_1 (No. 19), 28 atoms in the conventional cell
Cell: a = 4.728 Å, b = 5.891 Å, c = 9.844 Å
Li ×4 at 0.5005 0.7710 0.2487; neighbours 6 O at 2.06–2.21 Å
Mn ×4 at 0.4793 0.4958 0.9758; neighbours 6 O at 1.89–2.33 Å
Si ×4 at 0.9348 0.5211 0.1568; neighbours 4 O at 1.61–1.65 Å
O ×4 at 0.8149 0.5154 0.3117; neighbours 1 Si at 1.63 Å, 1 Mn at 1.89 Å, 2 Li at 2.16–2.21 Å
O ×4 at 0.2744 0.5128 0.1457; neighbours 1 Si at 1.61 Å, 1 Mn at 1.94 Å, 2 Li at 2.06–2.12 Å
O ×4 at 0.7310 0.6858 0.5777; neighbours 1 Si at 1.65 Å, 2 Mn at 2.01–2.15 Å, 1 Li at 2.15 Å
O ×4 at 0.7819 0.7440 0.0888; neighbours 1 Si at 1.64 Å, 2 Mn at 1.90–2.33 Å, 1 Li at 2.07 Å
Volume 68.6 Å³ per formula unit, formation energy -1774 kJ/mol

GaSe
Space group C2/m (No. 12), 16 atoms in the conventional cell
Cell: a = 6.511 Å, b = 3.758 Å, c = 16.030 Å, β = 97.94 °
Ga ×4 at 0.0257 0.0000 0.0766; neighbours 1 Ga at 2.43 Å, 3 Se at 2.45 Å
Ga ×4 at 0.5255 0.0000 0.5766; neighbours 1 Ga at 2.43 Å, 3 Se at 2.46 Å
Se ×4 at 0.1158 0.0000 0.3507; neighbours 3 Ga at 2.46 Å
Se ×4 at 0.2822 0.0000 0.8507; neighbours 3 Ga at 2.45 Å
Volume 48.6 Å³ per formula unit, formation energy -137 kJ/mol

FeSbO4
Space group Cmm2 (No. 35), 36 atoms in the conventional cell
Cell: a = 6.488 Å, b = 6.565 Å, c = 9.196 Å
Fe ×2 at 0.0000 0.0000 0.8425; neighbours 6 O at 1.92–2.06 Å
Fe ×2 at 0.5000 0.0000 0.3250; neighbours 6 O at 1.97–2.10 Å
Fe ×2 at 0.0000 0.0000 0.1666; neighbours 6 O at 1.99–2.03 Å
Sb ×2 at 0.0000 0.0000 0.4961; neighbours 6 O at 1.93–2.00 Å
Sb ×2 at 0.5000 0.0000 0.0044; neighbours 6 O at 1.95–2.03 Å
Sb ×2 at 0.0000 0.5000 0.6658; neighbours 6 O at 1.96–1.98 Å
O ×4 at 0.0000 0.6917 0.8310; neighbours 2 Sb at 1.97–2.03 Å, 1 Fe at 2.03 Å
O ×4 at 0.8041 0.0000 0.3381; neighbours 1 Sb at 1.93 Å, 2 Fe at 1.98–2.03 Å
O ×4 at 0.0000 0.3035 0.1636; neighbours 1 Sb at 1.95 Å, 2 Fe at 1.97–1.99 Å
O ×4 at 0.1941 0.0000 0.6646; neighbours 2 Sb at 1.98 Å, 1 Fe at 2.06 Å
O ×4 at 0.0000 0.6960 0.5050; neighbours 2 Sb at 1.96–2.00 Å, 1 Fe at 2.10 Å
O ×4 at 0.8015 0.0000 0.9975; neighbours 2 Fe at 1.92–2.02 Å, 1 Sb at 1.96 Å
Volume 65.3 Å³ per formula unit, formation energy -980 kJ/mol

Mn3Fe2Sb3O16
Space group Cm (No. 8), 48 atoms in the conventional cell
Cell: a = 10.394 Å, b = 5.905 Å, c = 8.891 Å, β = 90.92 °
Mn ×2 at 0.1702 0.0000 0.2139; neighbours 6 O at 1.91–2.20 Å
Mn ×4 at 0.0859 0.7476 0.7102; neighbours 6 O at 1.89–1.97 Å
Fe ×2 at 0.3245 0.0000 0.5019; neighbours 6 O at 1.94–2.16 Å
Fe ×2 at 0.1563 0.5000 0.9932; neighbours 6 O at 1.97–2.10 Å
Sb ×4 at 0.4186 0.2480 0.2120; neighbours 6 O at 1.96–2.01 Å
Sb ×2 at 0.3348 0.5000 0.7121; neighbours 6 O at 1.97–2.04 Å
O ×4 at 0.4184 0.2517 0.6035; neighbours 1 Sb at 1.97 Å, 1 Mn at 1.97 Å, 1 Fe at 1.99 Å
O ×2 at 0.4817 0.0000 0.3451; neighbours 2 Sb at 1.99 Å, 1 Fe at 2.16 Å
O ×2 at 0.3488 0.0000 0.0852; neighbours 2 Sb at 1.98 Å, 1 Mn at 2.20 Å
O ×2 at 0.4903 0.5000 0.3291; neighbours 2 Sb at 1.96 Å, 1 Mn at 2.15 Å
O ×2 at 0.0071 0.0000 0.8168; neighbours 2 Mn at 1.95 Å, 1 Sb at 2.01 Å
O ×4 at 0.2619 0.2169 0.3333; neighbours 1 Mn at 1.91 Å, 1 Sb at 1.98 Å, 1 Fe at 2.07 Å
O ×2 at 0.3362 0.5000 0.0934; neighbours 2 Sb at 2.01 Å, 1 Fe at 2.06 Å
O ×2 at 0.1609 0.0000 0.6043; neighbours 2 Mn at 1.93 Å, 1 Fe at 1.94 Å
O ×4 at 0.2344 0.7216 0.8347; neighbours 1 Mn at 1.89 Å, 1 Sb at 2.01 Å, 1 Fe at 2.10 Å
____________

# Exercise
Starting at the line with "0.8168; neighbours", write out the rest of the lines further up.

# Solution
O ×2 at 0.0071 0.0000 0.8168; neighbours 2 Mn at 1.95 Å, 1 Sb at 2.01 Å
O ×4 at 0.2619 0.2169 0.3333; neighbours 1 Mn at 1.91 Å, 1 Sb at 1.98 Å, 1 Fe at 2.07 Å
O ×2 at 0.3362 0.5000 0.0934; neighbours 2 Sb at 2.01 Å, 1 Fe at 2.06 Å
O ×2 at 0.1609 0.0000 0.6043; neighbours 2 Mn at 1.93 Å, 1 Fe at 1.94 Å
O ×4 at 0.2344 0.7216 0.8347; neighbours 1 Mn at 1.89 Å, 1 Sb at 2.01 Å, 1 Fe at 2.10 Å